Gordon, John B.
Facing The Facts By JOHN B. GORDON r\XK DAY LAST WEEK a man was admitted to see ' Winston Churchill. His name was Curtiss Wright Douglas, the famous American inventor. With his own crew, he had...
-- calculated results --
# Crystal structures (calculated, ±0.03 eV/atom)

### V4O7F5
Space group P1 (No. 1), 16 atoms in the conventional cell
Cell: a = 5.045 Å, b = 5.237 Å, c = 7.477 Å, α = 88.21 °, β = 89.34 °, γ = 89.19 °
V ×1 at 0.4557 0.5149 0.4653; neighbours 3 O at 1.60–2.31 Å, 3 F at 1.90–2.01 Å
V ×1 at 0.5396 0.4753 0.9662; neighbours 4 O at 1.61–2.29 Å, 2 F at 1.92 Å
V ×1 at 0.9793 0.9985 0.5379; neighbours 3 O at 1.60–2.27 Å, 3 F at 1.93–1.96 Å
V ×1 at 0.0434 0.9821 0.0337; neighbours 4 O at 1.61–2.27 Å, 2 F at 1.92 Å
O ×1 at 0.9030 0.0020 0.7461; neighbours 2 V at 1.60–2.27 Å
O ×1 at 0.7176 0.2304 0.0410; neighbours 2 V at 1.64–2.08 Å
O ×1 at 0.6077 0.4964 0.7558; neighbours 2 V at 1.61–2.31 Å
O ×1 at 0.3911 0.5050 0.2561; neighbours 2 V at 1.60–2.29 Å
O ×1 at 0.2709 0.7837 0.9596; neighbours 2 V at 1.64–2.09 Å
O ×1 at 0.2184 0.7033 0.5460; neighbours 2 V at 1.66–1.95 Å
O ×1 at 0.1001 0.9973 0.2450; neighbours 2 V at 1.61–2.27 Å
F ×1 at 0.7859 0.2971 0.4526; neighbours 2 V at 1.93–2.01 Å
F ×1 at 0.7674 0.7327 0.0527; neighbours 2 V at 1.92 Å
F ×1 at 0.7068 0.7862 0.4448; neighbours 2 V at 1.92 Å
F ×1 at 0.3012 0.2022 0.5461; neighbours 2 V at 1.90–1.96 Å
F ×1 at 0.2118 0.2929 0.9512; neighbours 2 V at 1.93 Å
Volume 197.4 Å³ per formula unit, formation energy -2.560 eV/atom

### V6O7F5
Space group P1 (No. 1), 18 atoms in the conventional cell
Cell: a = 5.653 Å, b = 5.876 Å, c = 5.980 Å, α = 101.81 °, β = 99.06 °, γ = 100.06 °
V ×1 at 0.6933 0.8596 0.3866; neighbours 5 O at 1.96–2.20 Å, 2 F at 2.02–2.03 Å
V ×1 at 0.1524 0.6260 0.3446; neighbours 5 O at 1.74–2.07 Å, 1 F at 1.98 Å
V ×1 at 0.3997 0.6734 0.8513; neighbours 4 O at 1.94–2.11 Å, 3 F at 1.95–2.50 Å
V ×1 at 0.5976 0.3231 0.1459; neighbours 3 F at 1.97–2.47 Å, 4 O at 2.00–2.08 Å
V ×1 at 0.8493 0.3960 0.6649; neighbours 4 O at 1.91–2.07 Å, 2 F at 1.95–1.98 Å
V ×1 at 0.3141 0.1334 0.6005; neighbours 5 O at 1.97–2.10 Å, 2 F at 2.03–2.33 Å
O ×1 at 0.0725 0.8961 0.3315; neighbours 3 V at 1.74–2.20 Å
O ×1 at 0.4383 0.8205 0.5864; neighbours 4 V at 1.98–2.07 Å
O ×1 at 0.4132 0.5854 0.1767; neighbours 4 V at 1.93–2.11 Å
O ×1 at 0.8113 0.5749 0.4340; neighbours 4 V at 1.91–2.07 Å
O ×1 at 0.1812 0.4152 0.5588; neighbours 4 V at 1.96–2.11 Å
O ×1 at 0.5779 0.4180 0.8273; neighbours 4 V at 1.94–2.10 Å
O ×1 at 0.5689 0.1689 0.4116; neighbours 4 V at 1.97–2.07 Å
F ×1 at 0.6746 0.9162 0.0632; neighbours 3 V at 1.98–2.47 Å
F ×1 at 0.0630 0.6750 0.8859; neighbours 2 V at 1.95 Å
F ×1 at 0.9422 0.3514 0.1036; neighbours 2 V at 1.98 Å
F ×1 at 0.3242 0.0867 0.9280; neighbours 3 V at 1.97–2.50 Å
F ×1 at 0.9192 0.0805 0.6775; neighbours 3 V at 1.98–2.33 Å
Volume 187.6 Å³ per formula unit, formation energy -2.693 eV/atom

### V3O4F2
Space group P1 (No. 1), 18 atoms in the conventional cell
Cell: a = 4.558 Å, b = 4.564 Å, c = 9.066 Å, α = 90.22 °, β = 90.41 °, γ = 90.03 °
V ×1 at 0.9504 0.0199 0.1559; neighbours 4 O at 1.72–1.96 Å, 2 F at 2.09–2.14 Å, 1 V at 2.87 Å
V ×1 at 0.0215 0.9731 0.8424; neighbours 4 O at 1.88–2.01 Å, 2 F at 2.07 Å, 1 V at 2.87 Å
V ×1 at 0.9877 0.9920 0.4966; neighbours 4 O at 1.90–2.00 Å, 2 F at 2.06 Å
V ×1 at 0.4857 0.4965 0.9965; neighbours 4 O at 1.91–2.03 Å, 2 F at 2.04 Å
V ×1 at 0.5251 0.5133 0.3428; neighbours 4 O at 1.88–2.03 Å, 2 F at 2.05 Å, 1 V at 2.85 Å
V ×1 at 0.5209 0.5423 0.6568; neighbours 4 O at 1.74–1.94 Å, 2 F at 2.10–2.12 Å, 1 V at 2.85 Å
O ×1 at 0.7985 0.7920 0.0059; neighbours 3 V at 1.84–1.99 Å
O ×1 at 0.8003 0.8006 0.6704; neighbours 3 V at 1.74–2.01 Å
...The third is the death bomb...
...Do you realize," he asked, "that with these instruments of power you can stop aggression everywhere in the world today...
...The second is a bomb sight of uncanny accuracy, able to operate through fog, mist or darkness, and unerring at 60,000 feet...
...Churchill, that will not do...
...Japan is finished," he said...
...When you can work out a reasonable blue print for a just and lasting peace, call me up, and perhaps then, I, an American, will help you win the war...
...The Prime Minister thought a moment...
...No," said Douglas, "that will not do...
...When they were above the great industrial plants of the Ruhr the crew began to release the death bombs...
...With his own crew, he had flown to London in his newly created stratosphere bomber, the Super-X...
...And are you going to permit Germany and other aggressor nations to have free access to raw materials and to markets for manufactured products...
...No," said Douglas, "that will not do either...
...The Super-X carries 2,000 of them...
...But don't you see," asked Churchill, "that the first thing is to beat Hitler, and that after that we can talk about world peace...
...The earth below was seen as a round ball, as if it were another planet...
...We can reduce Tokio to rubble, sink every ship in her navy, and drive' every Jap out of China...
...Churchill," he began, "I have three inventions to offer you...
...The first is a plane that is as far superior to anything you now have as your best bomber is superior to the first ship flown by the Wright Brothers...
...Churchill, in addition to being an inventor," Douglas replied, "I am also something of a humanitarian...
...Then I will tell you my price...
...Sir, I am an American...
...Nor will it give democracy to China, or insure China or the rest of the world against Communism...
...She does not deserve markets or growing room...
...Churchill cried, "the war is won...
...That does not take care of Japan's great problem of over-population, its people herded together on a little island...
...It weighs 100 pounds...
...It flies at 60,000 feet, far above the range of anti-aircraft guns or other planes...
...My price is simply this—before I turn over the Super-X to you, you must give me the terms of a just and lasting peaee...
...For many years I have been a student of international affairs...
...Through bright sunlight they flew toward the great Ruhr Valley...
...So saying, he headed the Super-X for America, and left the warring nations to fight it out, after firs...
...We cannot agree on the fundamentals of peace...
...It pulverizes all matter and kills all life within a radius of one mile...
...Then I leave you, Mr...
...Aggression started in 1931," he said, "when Japan marched into Manchuria...
...Every living thing was killed...
...Churchill out in London...
...I have told this mythical story of the mythical t3ur-tiss Wright Douglas—any similarity between actual persons, living or dead, is purely a coincidence—not to discredit Winston Churchill or the British peace aims, but simply to-show the immense obstacles thai yre face in planning for world peace...
...Curtiss Wright Douglas, the great American inventor, were on their way in the Super-X...
...Time Limit On Stealing "No, sir," the American inventor replied...
...Four hundred Frenchmen have ruled 20,000,-000 natives in French Indo-China...
...Japan was not the first aggressor nation," Douglas replied...
...Churchill," Douglas replied...
...Great factories crumbled into dust...
...You are right, you are right," Mr...
...The Immense Obstacles Ahead Anxious to please, the Prime Minister then suggested that boundaries be frozen as of 1936, before the union of Germany and Austria...
...Thus you perpetuate the causes of the next war...
...Nothing like it had ever been seen in the world before...
...Holland rules over 53,000,000 souls" in the Dutch East Indies, and Britain has conquered India and the Boers...
...As an American, I can not undertake to win this war for you unless you can give me reasonable assurance in advance that you can provide a just and lasting peace...
...It carries 100 tons of bombs...
...It will not provide markets for her manufactured goods...
...It goes 600 miles an hour...
...Douglas parried the question...
...What is your price...
...It seems reasonable ^to me that we should establish governments and boundaries more or less as of 1931...
...But Japan is an aggressor," protested Churchill, "and deserves to be punished...
...Hostile planes came toward them, and antiaircraft guns were seen firing far below, but neither were any more effective than some small boys in Germany who were throwing stones...
...stopping, we hope, to leave Mr...
...No, Mr...
...I want to convince you that with them the war can be won, completely and overwhelmingly within one week...
...What are your terms...
...And if we let Germany retain all the territory in Europe wheri large blocs of Germans now live she will be toe strong...
...But that will not be fair," said Churchill, "because with slave labor they can outsell us...
...That places millions of Germans in alien boundaries...
...Churchill and Mr...
...I will not stand for a policy which says that every nation which stole before 1931 is right, and must be protected, but that every nation which stole since 1931 is wrong, and must be punished...
...Churchill, I want to demonstrate these inventions for you...
...Systematically the area was covered, until an industrial district the size of Allegheny County was wiped from the earth, as completely as if one of the great glaciers from the Glacial Age had swept across it...
...Churchill's mind leaped nimbly to the point...
...I will not have the responsibility for the destruction of property that men have worked years to build, for the revolutions that will sweep Germany and other countries, and above all, for the death of countless souls, just to punish one man or one group of men or to destroy a government with which my country is not at war...
...It is obvious that further talk is useless...
...Something Of A Humanitarian' Within a half hour Mr...
...I am intensely interested in world peace...
Vol. 5 • December 1941 • No. 49